== To do ==
Starting at the line with "### BaMg6C", write out the rest of the lines further on.

== Input ==
=====
Crystal structures (calculated, machine-learned potential, ±0.05 eV/atom)

### NTe2O7
Space group P2_1 (No. 4), 40 atoms in the conventional cell
Cell: a = 3.943 Å, b = 8.761 Å, c = 15.105 Å, β = 97.04 °
Te ×2 at 0.4844 0.5795 0.1635; neighbours 5 O at 1.92–2.28 Å
Te ×2 at 0.0035 0.9415 0.6685; neighbours 5 O at 1.91–2.37 Å
Te ×2 at 0.4770 0.4319 0.8237; neighbours 6 O at 1.85–2.00 Å
Te ×2 at 0.9920 0.0975 0.3590; neighbours 4 O at 1.90–2.44 Å
N ×2 at 0.8176 0.7922 0.4300; neighbours 3 O at 1.23–1.30 Å
N ×2 at 0.7835 0.6730 0.9407; neighbours 3 O at 1.19–1.40 Å
O ×2 at 0.0001 0.5525 0.2043; neighbours 3 Te at 2.06–2.16 Å
O ×2 at 0.4666 0.9628 0.7224; neighbours 3 Te at 1.92–2.37 Å
O ×2 at 0.9713 0.4610 0.8124; neighbours 2 Te at 1.99 Å
O ×2 at 0.5737 0.0387 0.2865; neighbours 2 Te at 1.90–1.93 Å
O ×2 at 0.5195 0.7488 0.2451; neighbours 2 Te at 1.91 Å
O ×2 at 0.9247 0.7562 0.7289; neighbours 2 Te at 1.91–1.98 Å
O ×2 at 0.4886 0.7977 0.0814; neighbours 2 Te at 1.85–2.28 Å
O ×2 at 0.2199 0.7685 0.5933; neighbours 2 Te at 1.90–2.13 Å
O ×2 at 0.0278 0.7865 0.3755; neighbours 1 N at 1.24 Å
O ×2 at 0.4845 0.6322 0.8857; neighbours 1 N at 1.40 Å, 1 Te at 1.99 Å
O ×2 at 0.6950 0.6757 0.4591; neighbours 1 N at 1.23 Å
O ×2 at 0.8787 0.7999 0.9290; neighbours 1 N at 1.19 Å
O ×2 at 0.2745 0.4250 0.5436; neighbours 1 N at 1.30 Å, 1 Te at 2.44 Å
O ×2 at 0.1008 0.0789 0.0052; neighbours 1 N at 1.21 Å
Volume 129.5 Å³ per formula unit, formation energy -0.680 eV/atom

---

### Li5Mn2C2P2O14
Space group P2_1/m (No. 11), 50 atoms in the conventional cell
Cell: a = 8.604 Å, b = 6.311 Å, c = 9.552 Å, β = 93.99 °
Li ×2 at 0.3894 0.7500 0.4052; neighbours 5 O at 1.98–2.20 Å
Li ×4 at 0.3258 0.0098 0.1194; neighbours 4 O at 2.01–2.15 Å
Li ×4 at 0.2459 0.0001 0.6120; neighbours 6 O at 2.05–2.38 Å
Mn ×2 at 0.1340 0.2500 0.3638; neighbours 7 O at 2.05–2.62 Å
Mn ×2 at 0.1494 0.2500 0.9134; neighbours 6 O at 1.90–2.35 Å
P ×2 at 0.0845 0.7500 0.3574; neighbours 4 O at 1.52 Å
P ×2 at 0.1086 0.7500 0.8759; neighbours 4 O at 1.53–1.56 Å
C ×2 at 0.4535 0.2500 0.3747; neighbours 3 O at 1.27–1.30 Å
C ×2 at 0.4311 0.2500 0.8559; neighbours 3 O at 1.27–1.31 Å
O ×2 at 0.3998 0.2500 0.4971; neighbours 1 C at 1.29 Å, 3 Li at 1.98–2.38 Å, 1 Mn at 2.54 Å
O ×2 at 0.4365 0.7500 0.1963; neighbours 1 C at 1.27 Å, 3 Li at 2.01–2.06 Å
O ×2 at 0.4154 0.2500 0.9873; neighbours 1 C at 1.27 Å, 2 Li at 2.15 Å, 1 Mn at 2.35 Å
O ×2 at 0.3564 0.2500 0.2641; neighbours 1 C at 1.30 Å, 2 Li at 2.06 Å, 1 Mn at 2.20 Å
O ×2 at 0.3998 0.7500 0.6356; neighbours 1 C at 1.27 Å, 3 Li at 2.06–2.20 Å
O ×2 at 0.3034 0.2500 0.7728; neighbours 1 C at 1.31 Å, 1 Mn at 1.95 Å, 2 Li at 2.23 Å
O ×4 at 0.1886 0.9384 0.4036; neighbours 1 P at 1.53 Å, 1 Mn at 2.05 Å, 2 Li at 2.05–2.10 Å
O ×4 at 0.1917 0.9453 0.9403; neighbours 1 P at 1.53 Å, 1 Mn at 1.97 Å, 1 Li at 2.04 Å
O ×2 at 0.0666 0.2500 0.0925; neighbours 1 P at 1.56 Å, 2 Mn at 1.90–2.62 Å
O ×2 at 0.0551 0.7500 0.1974; neighbours 1 P at 1.53 Å, 1 Mn at 1.99 Å
O ×2 at 0.0715 0.2500 0.5767; neighbours 1 P at 1.52 Å, 1 Mn at 2.14 Å, 2 Li at 2.19 Å
O ×2 at 0.1045 0.7500 0.7156; neighbours 1 P at 1.53 Å, 1 Mn at 2.14 Å, 2 Li at 2.26 Å
Volume 258.7 Å³ per formula unit, formation energy -2.269 eV/atom

---

### BaMg6C
Space group Amm2 (No. 38), 16 atoms in the conventional cell
Cell: a = 3.442 Å, b = 8.074 Å, c = 13.725 Å
Ba ×2 at 0.0000 0.5000 0.3459; neighbours 10 Mg at 3.31–4.12 Å, 2 Ba at 3.44 Å
=====

== Result ==
### BaMg6C
Space group Amm2 (No. 38), 16 atoms in the conventional cell
Cell: a = 3.442 Å, b = 8.074 Å, c = 13.725 Å
Ba ×2 at 0.0000 0.5000 0.3459; neighbours 10 Mg at 3.31–4.12 Å, 2 Ba at 3.44 Å